[RE: Email Complexes]

[My first response was direct to Ross. This has been paraphrased slightly
to make it useful (hopefully) to NANOG...]

Hi Ross :slight_smile:
Please don't get me wrong, I applaud your efforts, because you're right -
email is huge, and most customers don't have a reasonable expectation of
the service to be expected in terms of mail delivery between providers.
("What do you mean its not there yet! I sent it 10 minutes ago!")

My point is that by posting on NANOG saying 'give me an account please'
for the purpose of keeping *your* customers happy strikes me as, well,
interesting. You have the resources to monitor your own mail systems by
watching your outbound mail queue. Every daemon I know of has ways of
monitoring the outbound queue, and verifying that you're definately
offloading mail to advertised MX's. I noticed an example for Sendmail was
quoted on the list a short while ago.

The piece is interrupted here by numbers from a calculation:
<<<
Relaxed crystal structures (computed, machine-learned potential, ±1.2 kcal/mol per atom)

LiMnF3
Space group Pna2_1 (No. 33), 20 atoms in the conventional cell
Cell: a = 8.257 Å, b = 5.242 Å, c = 5.166 Å
Li ×4; neighbours 5 F at 1.84–2.00 Å
Mn ×4; neighbours 6 F at 2.08–2.16 Å
F ×4; neighbours 1 Li at 1.84 Å, 2 Mn at 2.08–2.16 Å
F ×4; neighbours 2 Li at 1.91–1.99 Å, 2 Mn at 2.11–2.14 Å
F ×4; neighbours 2 Li at 1.96–2.00 Å, 2 Mn at 2.13–2.15 Å
Volume 55.9 Å³ per formula unit, formation energy -345 kcal/mol

Sb2O5
Space group C2/c (No. 15), 28 atoms in the conventional cell
Cell: a = 12.584 Å, b = 4.759 Å, c = 5.400 Å, β = 103.89 °
Sb ×8; neighbours 6 O at 1.89–2.09 Å
O ×4; neighbours 2 Sb at 1.91 Å
O ×8; neighbours 2 Sb at 1.89–1.91 Å
O ×8; neighbours 3 Sb at 2.03–2.09 Å
Volume 78.5 Å³ per formula unit, formation energy -243 kcal/mol

CsTb2Cl7
Space group Pnma (No. 62), 40 atoms in the conventional cell
Cell: a = 12.993 Å, b = 6.974 Å, c = 12.698 Å
Cs ×4; neighbours 12 Cl at 3.51–4.05 Å
Tb ×4; neighbours 7 Cl at 2.70–2.79 Å
Tb ×4; neighbours 7 Cl at 2.69–2.73 Å
Cl ×8; neighbours 2 Tb at 2.70–2.72 Å, 2 Cs at 3.63–4.05 Å
Cl ×8; neighbours 2 Tb at 2.69–2.72 Å, 1 Cs at 3.51 Å
Cl ×8; neighbours 2 Tb at 2.70–2.72 Å, 2 Cs at 3.55–3.59 Å
Cl ×4; neighbours 2 Tb at 2.73–2.79 Å, 2 Cs at 3.57 Å
Volume 287.6 Å³ per formula unit, formation energy -604 kcal/mol

C2N3
Space group Cmc2_1 (No. 36), 20 atoms in the conventional cell
Cell: a = 7.524 Å, b = 4.394 Å, c = 3.964 Å
C ×8; neighbours 4 N at 1.44–1.47 Å
N ×8; neighbours 3 C at 1.44–1.47 Å
N ×4; neighbours 2 C at 1.46 Å
Volume 32.8 Å³ per formula unit, formation energy 97 kcal/mol

-----

Average Li voltages between lowest structures, 0 K (calculated, machine-learned potential, ±0.17 V)

composition without Li,step,Li per unit of it,voltage against Li metal (V)
NiCr3S6O24,LiNiCr3S6O24 to Li2NiCr3S6O24,1 to 2,2.56
RbCu2H3S2O10,RbCu2H3S2O10 to RbLiCu2H3S2O10,0 to 1,2.65
SbS2O8,SbS2O8 to LiSbS2O8,0 to 1,4.43
>>>
Back to the piece.

This is stuff you can influence - its your systems. Thats where i'd
expect you to concentrate your efforts.

By extension of this, it's not unreasonable for this information to
perhaps be scripted and monitored via a web interface - nagios? - and
made available to your upper echilon support staff. Hell at one of the
ISPs I worked for - as a Tier 1 and 2 support tech - I had shell access
to one of the unix boxes and a commandline script which would tell me how
much mail was in the queue. If this remained low, I could verify there
wasnt a problem. If it spiked, then I escalated a query to the NOC to
find out what the story was.

At the ISP I work for currently we dont even have that sort of
information. If mail gets delayed we troubleshoot *without* that
information. We're an ISP with 500,000 customers and have a team of ~15
technical specialists whos expertise closes on that of a junior NOC
engineer. They successfully deal with all manner of technical queries
and they can call the NOC directly to find out if theres anything odd
going on server-side. They also clearly explain to any Tier 1's (and any
customers) they speak to that email is not a guarunteed service, and is
delayed from time to time, and theres nothing we can do except make sure
that *our systems* are working as well as possible.

Who's to say that your monitoring wont be thrown off by problems at
$third_party ? Parsing headers is a good way to identify total delivery
times, but anything beyond your own MX's is outside of your control
anyway, so outside of casual interest I see little value in actually
knowing exactly whats broken at AOL and Gmail, etc. (Isnt this AOL and
Gmails problem, not yours?)

/*
Crystal structure (computed, ±0.03 eV/atom)

TlAgBr3
Space group Cm (No. 8), 10 atoms in the conventional cell
Cell: a = 7.423 Å, b = 7.428 Å, c = 5.254 Å, β = 90.26 °
Tl ×2; neighbours 8 Br at 3.50–3.78 Å
Ag ×2; neighbours 6 Br at 2.62 Å
Br ×4; neighbours 2 Ag at 2.62 Å, 2 Tl at 3.50–3.56 Å
Br ×2; neighbours 2 Ag at 2.63 Å, 4 Tl at 3.66–3.78 Å
Volume 144.8 Å³ per formula unit, formation energy −0.481 eV/atom


Reactions of solids, 0 K (computed, from a machine-learned potential)

3 RbI + YF3 ⟶ 3 RbF + YI3   103 ± 1.7 kcal/mol
MgI2 + SrBr2 ⟶ MgBr2 + SrI2   -1 ± 1 kcal/mol
Li2Te + ZnO ⟶ Li2O + ZnTe   -4 ± 3 kcal/mol
2 La2Te3 + 3 ZrF4 ⟶ 4 LaF3 + 3 ZrTe2   -64 ± 17 kcal/mol
2 MgO + ZrI4 ⟶ 2 MgI2 + ZrO2   -31 ± 3 kcal/mol
2 CdSe + HfS2 ⟶ 2 CdS + HfSe2   12 ± 5 kcal/mol
3 CaTe + 2 LaBr3 ⟶ 3 CaBr2 + La2Te3   -7 ± 10 kcal/mol
SrSe + CdF2 ⟶ SrF2 + CdSe   -51 ± 3 kcal/mol
2 AgBr + MgI2 ⟶ 2 AgI + MgBr2   -19 ± 1.2 kcal/mol
Ag2S + SrSe ⟶ Ag2Se + SrS   -8 ± 3 kcal/mol

Mixtures of solids and their lowest-energy products at 0 K

RbI + Tm: no products of lower energy found

AlF3 + CdF2: no products of lower energy found

RuS2 + 2 Be -> Ru + 2 BeS
Formation energies (eV): RuS2 -2.10; Be 0.00; Ru 0.00; BeS -2.67.
ΔE = 1×(0.00) + 2×(-2.67) − 1×(-2.10) − 2×(0.00) = -3.24 ± 0.17 eV

3 UTe3 + 6 Tm -> U + 6 TmTe + U2Te3
Formation energies (eV): UTe3 -3.385; Tm 0.000; U 0.000; TmTe -3.179; U2Te3 -5.637.
ΔE = 1×(0.000) + 6×(-3.179) + 1×(-5.637) − 3×(-3.385) − 6×(0.000) ≈ -14.56 ± 0.7 eV

3 PbS + 2 Pr -> 3 Pb + Pr2S3
Formation energies (eV): PbS -0.99; Pr 0.00; Pb 0.00; Pr2S3 -12.13.
ΔE = 3×(0.00) + 1×(-12.13) − 3×(-0.99) − 2×(0.00) = -9.16 ± 0.3 eV

B2O3 + Ru: no products of lower energy found

3 MoTe2 + 4 Sc -> 3 Mo + 2 Sc2Te3
Formation energies (eV): MoTe2 -1.023; Sc 0.000; Mo 0.000; Sc2Te3 -7.156.
ΔE = 3×(0.000) + 2×(-7.156) − 3×(-1.023) − 4×(0.000) ≈ -11.24 ± 0.5 eV

TaBr5 + CaBr2: no products of lower energy found

SrF2 + CF4: no products of lower energy found

TbBr3 + HgBr2: no products of lower energy found

Crystal structures of RbCu2I3 (±0.9 kcal/mol)

1) Pnma, 197.1 Å³ per formula unit, energy above the lowest 0.0 kcal/mol; a = 13.388 Å, b = 5.418 Å, c = 10.869 Å
   Rb (0.181, 0.750, 0.025): 9 I at 3.62–4.56 Å
   Cu (0.485, 0.001, 0.838): 4 I at 2.60–2.72 Å
   I (0.337, 0.750, 0.746): 2 Cu at 2.61 Å, 3 Rb at 3.62–3.69 Å
   I (0.887, 0.250, 0.481): 4 Cu at 2.68–2.72 Å, 2 Rb at 3.88 Å
   I (0.083, 0.250, 0.828): 2 Cu at 2.60 Å, 4 Rb at 3.70–4.56 Å

2) Cmcm, 198.4 Å³ per formula unit, energy above the lowest 0.4 kcal/mol; a = 10.731 Å, b = 13.409 Å, c = 5.516 Å
   Rb (0.500, 0.197, 0.750): 8 I at 3.67–3.90 Å
   Cu (0.835, 0.000, 0.500): 4 I at 2.60–2.70 Å
   I (0.709, 0.129, 0.250): 2 Cu at 2.60 Å, 3 Rb at 3.67–3.90 Å
   I (0.500, 0.613, 0.750): 4 Cu at 2.70 Å, 2 Rb at 3.76 Å

Rb2RI5 in Pnma (No. 62): R = La, Ce, Pr and Nd (±0.7 kcal/mol per atom)

Rb2LaI5: a 14.382 Å; b 10.026 Å; c 9.128 Å; volume per formula unit 329.0 Å³; energy of formation -326 kcal/mol. Rb2CeI5: a 14.365 Å; b 9.983 Å; c 9.114 Å; volume per formula unit 326.8 Å³; energy of formation -322 kcal/mol. Rb2PrI5: a 14.368 Å; b 9.934 Å; c 9.114 Å; volume per formula unit 325.2 Å³; energy of formation -319 kcal/mol. Rb2NdI5: a 14.326 Å; b 9.912 Å; c 9.123 Å; volume per formula unit 323.9 Å³; energy of formation -318 kcal/mol.

Numbers of I neighbours of Rb, 203 sites with I alone

| neighbours | share |
| --- | --- |
| 12 | 43% |
| 6 | 18% |
| 9 | 15% |
| 8 | 12% |
| 7 | 5% |
| 10 | 5% |
*/

Get queue monitoring. Script it to make the details available via the Web
to your senior tech support staff. And remind your support guys that
email is not guarunteed, and you'll do your level best to keep things
running smoothly, but that once the mail leaves the network its outside
of your control.

So once you've verified that it has infact left your network, your job is


(Disclaimer: Comments are mine and mine alone, and do not represent my
employer or any previous employer for that matter.)

Let me see if I can explain your entire email.

Ensuring that email flows freely between our mail complex and other top
mail provider complexes is a support issue correct. Actually setting up
the system to monitor and to ensure the support people get the data
they need is operations/engineering.

We like automating a lot of our procedures as our mail complex isn't
staffed 24/7. Right now we have a script that monitors incoming mail
sent from probes across the us. It monitors how long it takes the email
to first hit the IronPort's, then how long it takes to hit the
Brightmail, then how long it takes to hit the MTA's. Our script uses
pop3 to grab the email and parse the headers we send from the probes
(or in this case from the complex to the pop accounts). Yes I do
realize some are webmail (AOL, MSN, Gmail), but even a lot of the
webmail providers do have pop3 servers.

Our intent here is not not only verify that the email got there but
that it got there in a reasonable time (lets face it email is becoming
a more imporant part of life/business today).

As fair as teaching the support guys to go look at the mail queue,
would you honestly want them to be doing that? We have over 65 mail
machines and should I trust them with checking them every 10 min? Since
we are not staffed 24/7 what happeneds if we have all gone home? The
way we have it setup if the mail never reaches the complex tier-1 gets
a page, 15 minutes later if the problem still isn't solved tier-2 gets
a page. I believe automating the system rather then trutsing a staff
member to check it and to pray that it dosen't break during the night
is a much better way of doing it.
